Normal Saline: The Coke of Crystalloid Fluids

In Medical Concepts by Brent Thoma15 Comments

The nurse looked up from my orders with a quizzical expression on her face.

“Why do you always order Ringer’s Lactate?” She asked.

I immediately launched into an intense discussion… errr… one sided conversation… about the merits of various IV solutions and their respective electrolyte values and pH. As her eyes quickly glazed over and she glanced at the clock her expression shifted to one of regret. I sensed that I was losing her and decided to change tactics.

“So basically, Normal Saline is the Coke of crystalloid fluid!” I concluded with a flourish. Then I got the skeptical look. Residents, you know the one – it’s kind of a blank stare with some annoyance mingled in that screams “this guy has no idea what he is talking about!”

And really, can I blame her for that look? For years and years every smart and respected EM physician that has been through the department has been ordering NS for their patients. The nurses didn’t even ask anymore, they just hung it. Why on earth would she believe me, a lowly resident, when I tell her that this fluid was the equivalent of a carbonated beverage acidic enough to corrode metal? Normal saline is the standard – it even says it’s normal in the name!!

And so I continued to be the loser in my longstanding battle against hypertonic acid that began following my months in the ICU and OR. It was there that some very smart intensivists and anesthesiologists convinced me to consider the error of my NS-loving ways. Upon examination of the literature and the FOAM contributions of legends Dr. Scott Weingart (see his EMCrit podcasts on Chloride Poisoning and Acid-Base) and Dr. Cliff Reid  from, [6/1/12 addendum: Casey Parker of BroomeDocs also weighed in here] I came to the conclusion Normal Saline is as tried, tested and true as a Chevy Vega.

I have no desire to rehash the exceptionally well thought out positions of Drs. Weingart and Reid. If Weingart’s talking about it then it’s too sexy for me anyways!

Therefore, this post has three goals:

-To direct doctors, nurses and residents that I discuss this with to the exceptional FOAM resources on this topic
-To examine just how off-base I was with my desperately provocative statement that NS is the Coke of Crystalloid Fluid
-To try to comprehend why it is that we started using NS in the first place and examine why we haven’t changed

With the links to EMCrit and my first goal was accomplished. Please feel free to provide me with any additional reviews of this topic that you think would be helpful.

Is NS the Coke of Crystalloid Fluid?

The new PV card from ALiEM outlines some of the crystalloid fluid options quite concisely. As summarized in Dr. Weingart’s post, the composition of each fluid is below. Additional data has been gathered from this article on the pH and SOsm of pop. I calculated the mEq measurement Coke myself using the nutritional information found here. I’d appreciate the help of anyone that is better at chemistry than me to recheck this calculation (I haven’t used molar masses since pre-med!).

mEqpHSOsmNaClKCaMgBufferPrice (CAN$)
Plasma7.4289142103452HCO3 – 22-32N/A
Normal Saline5.5*308154154$1.26/L
Ringer’s Lactate6.527313010943Lactate – 28$1.44/L
Plasmalyte A6.52951409853Gluconate 23/Acetate 27$7/L
Coca-cola2.4493 2.1# $1.50/L

*Different references gave me a range of pH values (4.5-7) for NS with the most commonly cited value being 5.5. I have attempted to look into the reason for this without success.
#Chloride content wasn’t provided in the nutritional information. I assume that there would be the same number of moles of Cl as there were of Na, but I’m sure if this is valid so I’ll leave that box blank for now.
$ Cost information is approximate and was provided to my by a pharmacist at my institution several months ago. It may have changed and your institution may get a better/worse deal than us. For my American readers, $1 CAN dollar equates to $1.01 USD 😉

So how NS-like is Coke? From the chart it doesn’t appear to be very similar. It’s much more acidic and its high SOsm is derived from sugar, not sodium chloride. However, after looking at the information about other soft drinks I don’t think it was an unreasonable comparison! NS and Coke are similar in that they are both the most acidic and hypertonic solutions in their respective classes (excluding weird soft drinks like Schweppes Bitter Lemon that I don’t think exist in North America).

Where did Normal Saline come from?

Put another way, how is it that Hypertonic Acid became our most prolific IV fluid? I was delighted to find a paper that answered this question. See here for a 2008 review by Awad, Allison and Lobo of the history of Normal Saline.

To paraphrase, NS basically came out of nowhere. The first time hypovolemia was recognized as a contributor to morbidity and mortality came with the cholera epidemics of the 1800’s and a few bright physicians began experimenting with fluid resuscitation with various hypotonic solutions described in the language of the apothecary’s of the time. One of the earliest solutions was created by a Dr. Latta:

Latta T. (1832). Saline venous injections in cases of malignant cholera performed while in the vapour-bath. Part i. Lancet, 19, 173-176.

Unfortunately, I’d need a museum to find the original reference. Apparently, it included Na 134, Cl 118 and HCO3- 16, making it a substantially more physiologic solution than “Normal” Saline! Unfortunately, Dr. Latta died of tuberculosis the next year and fluid resuscitation was crushed by its critics.

The story after that gets involved and speculative. Widespread use of NS seems to have started sometime in the early 20th century with multiple physicians issuing warnings about the dangers of such a concentrated salt solution that were quickly forgotten. Regardless, how this solution came into widespread use seems to defy common sense as it has been demonstrated to be detrimental and would certainly not be our “ideal solution” if we were to come up with one today.

What would be the ideal crystalloid fluid for resuscitation?

Check out what Dr. Weingart thinks.

Why don’t we change crystalloid fluids?

At the end of the day, I think there are a few reasons why we haven’t embraced a more physiologic IV fluid in emergency medicine. Based on the options listed above, Plasmalyte A and Ringer’s Lactate may be viable alternatives.

However, Plasmalyte gets a huge knock for being expensive. While $5 extra might not seem like a lot, with the volume of fluid that gets used in the ED it is likely prohibitive (interestingly, that hasn’t stopped the OR at my institution from using quite a bit of it intra-operatively). As for RL, I’d gladly chip in an extra $0.18 for the good stuff if I ever end up in your ED.

What are the barriers to switching to Ringer’s Lactate in the ED?

Concerns with Transfusion

As it contains Calcium, there are worries that it could cause blood to clot if they are given together.  Transfusing RBC’s with it is considered contraindicated where I work, but as this study and this study and this study attest, that is likely a myth, especially when the blood is being transfused quickly. However, I’m not well-versed or experienced enough to comment on this research and Canadian Blood Services states bluntly that you should never put them in the same line together. A quick google search led me to a California Blood Bank Society who gave the practice a big thumbs down after acknowledging that people do it anyway.

Based on this, I wouldn’t run blood with it or recommend that anyone do so. However, I don’t think this is a good reason not to use it in all of the patients that are not being transfused. Changing a line doesn’t take that long.

Concerns with Drug Compatibility

When I have asked nursing staff about their concerns with RL they have noted that many commonly used ED medications are considered incompatible with it. In particular, midazolam, dilantin and tazocin are commonly used ED drugs that are apparently incompatible.

While a few incompatibilities certainly shouldn’t relegate RL to the dustbin of ED history, I’d love to hear a pharmacist’s perspective on the reasons for the contraindications and the potential complications that would result if they were not observed.

Concerns about Lactic Acidosis

Some believe that it will cause a lactic acidosis in their patient. I went reading far and wide trying to understand the biochemistry behind this. If I am incorrect or this can be better clarified, please make a comment or send a message.

If this description is hard to follow, consider heading over to one of my presentations on Prezi and checking out a presentation I did on this topic there. The part specifically dealing with the lactic acidosis issue is on Slide #32

So far as I can tell, this is a myth that makes no sense. Yes, lactate is in RL (it has a much more honest name than NS!). However, this lactate is not being transported out of a cell with an associated H+ molecule. Therefore, it would not cause an acidosis. [6/1/12 addendum – this is explained much more elegantly in this article].

Could it falsely elevate your lactate reading on your labs? How about in a liver failure patient? Perhaps, but there is such a very small amount of Lactate in RL relative to the body’s fluid volume that I feel it would be unlikely [6/1/12 – but alas, I am wrong. 28mEq Lactate = 28mmol/3.5L plasma volume = 8mmol/L change if no lactate is cleared. It would still not be associated with an acidosis though!]. More important than lab readings, your patient would likely do better with this fluid as it is more physiologic, does not cause a NAGMA, and kidneys like it more (see previous references to and EMCrit).


In conclusion, next time you’re ordering fluids for a patient in the ED consider: should they get IV Coca-cola? Or something healthier??

Once again, thanks so much to everyone for reading. If you liked what you saw, I’d be honored if you commented (I’ve learned a ton from my comments so far!), followed my blog (RSS feed and e-mails are available), followed me on twitter @boringem and/or tweeted/forwarded it on to others. Thanks!

Brent Thoma @boringem

Dr. Brent Thoma is a medical educator, blogging geek, and trauma/emergency physician who works at the University of Saskatchewan College of Medicine. He founded BoringEM and is the CEO of CanadiEM.

# Exercise
One line further on contains "C7-H23: 1.084". Quote it in full.

# Given
____________
**Bond lengths and angles, computed (isolated molecules, atoms numbered as in the SMILES, hydrogens last)**

COC(=O)C/C=C\c1cccc(C(=O)O)c1

bond: length (Å)
C1-O2: 1.433
O2-C3: 1.341
C3=O4: 1.205
C3-C5: 1.509
C5-C6: 1.503
C6=C7: 1.339
C7-C8: 1.472
C8:C9: 1.399
C9:C10: 1.392
C10:C11: 1.386
C11:C12: 1.395
C12-C13: 1.483
C13=O14: 1.205
C13-O15: 1.350
C12:C16: 1.391
C16:C8: 1.398
C1-H17: 1.087
C1-H18: 1.083
C1-H19: 1.086
C5-H20: 1.090
C5-H21: 1.086
C6-H22: 1.083
C7-H23: 1.084
C9-H24: 1.082
C10-H25: 1.081
C11-H26: 1.080
O15-H27: 0.965
C16-H28: 1.081

angle: value (degrees)
C1-O2-C3: 114.5
O2-C3-O4: 123.5
O2-C3-C5: 111.2
O4-C3-C5: 125.2
C3-C5-C6: 110.4
C5-C6-C7: 126.5
C6-C7-C8: 127.8
C7-C8-C9: 122.9
C7-C8-C16: 118.4
C9-C8-C16: 118.6
C8-C9-C10: 120.5
C9-C10-C11: 120.5
C10-C11-C12: 119.4
C11-C12-C13: 118.0

COC(=O)C/C=C\c1cccc(C(F)(F)F)c1

bond: length (Å)
C1-O2: 1.433
O2-C3: 1.340
C3=O4: 1.206
C3-C5: 1.509
C5-C6: 1.503
C6=C7: 1.339
C7-C8: 1.473
C8:C9: 1.398
C9:C10: 1.391
C10:C11: 1.388
C11:C12: 1.391
C12-C13: 1.499
C13-F14: 1.342
C13-F15: 1.338
C13-F16: 1.337
C12:C17: 1.387
C17:C8: 1.398
C1-H18: 1.086
C1-H19: 1.087
C1-H20: 1.083
C5-H21: 1.086
C5-H22: 1.090
C6-H23: 1.083
C7-H24: 1.084
C9-H25: 1.082
C10-H26: 1.080
C11-H27: 1.080
C17-H28: 1.081

angle: value (degrees)
C1-O2-C3: 114.5
O2-C3-O4: 123.5
O2-C3-C5: 111.2
O4-C3-C5: 125.2
C3-C5-C6: 110.5
C5-C6-C7: 126.3
C6-C7-C8: 127.5
C7-C8-C9: 122.9
C7-C8-C17: 118.4
C9-C8-C17: 118.7
C8-C9-C10: 120.4
C9-C10-C11: 120.6
C10-C11-C12: 119.1
C11-C12-C13: 119.6
____________

# Solution
C7-H23: 1.084